Data:
/*
# Crystal structure (computed, machine-learned potential, ±0.7 kcal/mol per atom)

### Gd2HfS5
Space group Pnma (No. 62), 32 atoms in the conventional cell
Cell: a = 11.401 Å, b = 7.780 Å, c = 7.217 Å
Gd ×8 at 0.6770 0.4983 0.5310
Hf ×4 at 0.5068 0.7500 0.0747
S ×8 at 0.4109 0.9629 0.8344
S ×4 at 0.6835 0.7500 0.8381
S ×4 at 0.5038 0.7500 0.4472
S ×4 at 0.2915 0.7500 0.1833
Volume 160.1 Å³ per formula unit, formation energy -405 kcal/mol
*/

Task:
Repeat everything further up word for word.

Answer:
# Crystal structure (computed, machine-learned potential, ±0.7 kcal/mol per atom)

### Gd2HfS5
Space group Pnma (No. 62), 32 atoms in the conventional cell
Cell: a = 11.401 Å, b = 7.780 Å, c = 7.217 Å
Gd ×8 at 0.6770 0.4983 0.5310
Hf ×4 at 0.5068 0.7500 0.0747
S ×8 at 0.4109 0.9629 0.8344
S ×4 at 0.6835 0.7500 0.8381
S ×4 at 0.5038 0.7500 0.4472
S ×4 at 0.2915 0.7500 0.1833
Volume 160.1 Å³ per formula unit, formation energy -405 kcal/mol